Family: Orchidaceae
What follows is calculated results that someone left in the text.
/*
## Conformers of F[C@H]1CO[C@H](c2ccccc2)C1 (calculated, gas phase, atoms numbered as in the SMILES, hydrogens last, from a machine-learned potential, ±0.4 kJ/mol)

conformer: shape, relative energy (kJ/mol)
- 1: O4-C5-C6-C7 -20°, 0.0
- 2: O4-C5-C6-C7 9°, 4.6
*/
Green Five-Leaf Orchid, more...Small whorled pogonia
[Arethusa medeoloides Pursh, morePogonia affinis Austin ex A.Gray] Images not available |
Herbs, singly or rarely in small clumps, short-rhizomatous, 4-25 cm. Stems pale grayish green, glaucous; scales 2-4, near soil line, white to light green. Leaves pale grayish green; blade elliptic-obovate, 17-85 × 8-40 mm, apex acuminate, glaucous when young. Flowers subsessile, without nectar and fragrance; sepals arching, green to light green, linear-oblanceolate, 12-25 × 2-3 mm; petals light green, oblanceolate, 12-18 × 2-4 mm; lip light yellowish green to pale greenish white, streaked with green, obovate, 11-16 × 4-5 mm, lateral lobes narrowly triangular, margins involute, middle lobe rounded, margins slightly revolute, undulate; callus yellowish green, longitudinal, becoming elongate, with fleshy, wartlike papillae toward apex; column 8-10 mm; ovary 10-15 mm; rostellar flap reduced. Capsules 12-28 × 2-10 mm; pedicel of mature capsule elongating to 5-17(-20, rarely) mm. 2n = 18. Flowering May--Jun; capsules mature fall. Acidic soils, in dry to mesic 2d-growth, deciduous or deciduous-coniferous forests; typically light to moderate leaf litter, open herb layer (occasionally in dense ferns), moderate to light shrub layer, relatively open canopy; frequently on flats or slope bases near canopy breaks; of conservation concern; 30--1000 m; Ont.; Conn., Del., Ga., Ill., Maine, Md., Mass., Mich., Mo., N.H., N.J., N.Y., N.C., Ohio, Pa., R.I., S.C., Tenn., Vt., Va. Isotria medeoloides should be sought in Alabama, Arkansas, Indiana, Kentucky, and West Virginia. Isotria medeoloides is self-pollinating (L. A. Mehrhoff 1983). Nonflowering plants commonly have a white, arrested floral bud (1-2 mm).
Perennial herb 4 - 25 cm tall Stem: single, erect, hollow, somewhat stout, pale grayish green with whitish coating (glaucous), hairless, and terminated by flowers just above whorl of leaves. In non-flowering plants, the stem often bears a white, 1 - 2 mm long, non-maturing floral bud. Leaves: five to six, whorled, stalkless, pale grayish green, glaucous, 1.7 - 8.5 cm long, 0.8 - 4 cm wide, non-toothed, hairless, fairly elliptic, widest at middle, and gradually tapered to long-pointed tips. Before the leaves are fully expanded they are strongly drooping, but at maturity they are held at right angles to the stem. Flowers: one or two, terminal, very short-stalked, non-fragrant, yellowish green, somewhat large (2.5 - 4 cm long), bilaterally symmetric with sepals pointed forward, fairly erect upper petals, and nearly white lip, but lacking a spur. The reproductive parts of stamens, stigma and style are fused into a 0.8 - 1 cm long round column above the 1 - 1.5 cm long inferior ovary. Sepals: three, arching forward, green to yellow-green, 1.2 - 2.5 cm long (barely longer than petals), 2 - 4 mm wide, linear to inversely lance-shaped. Petals: three, fairly erect, light green to yellowish green, upper two 1.2 - 1.8 cm long, 2 - 4 mm wide, elliptic with round tip, and positioned close together over modified lip petal. The nearly white lip petal is about 1.5 cm long, 4 - 5 mm wide, three-lobed with two narrowly triangular, erect side lobes curling inward around the column, while the wide, round central lobe flares outward to a wavy edge. Terminal lobe of lip white with pale green to yellow-green, fleshy, lengthwise ridge that becomes covered with wart-like bumps as it elongates toward tip. Fruit: one or two, erect, 1.2 - 3 cm long, 0.2 - 1 cm wide, narrowly cylindric capsules held atop a 0.5 - 2 cm long stalk, and maturing in fall. Root system: of fleshy, slender, hairy true roots arising from short rhizomes. Similar species: Isotria medeoloides is similar to I. verticillata, but that species forms large colonies, is generally larger, it has a purplish stem, green to dark green leaves, never more than one flower, dark purple sepals that are much longer than the petals (3.5 - 6.7 cm), the capsule stalk is much longer (2 - 5.5. cm), and the flower is fragrant. Also similar is the Indian cucumber root, Medeola virginiana, but that species has a solid, wiry stem with a coating of woolly hairs. Flowering: May to very early June Habitat and ecology: Extremely rare, only known from Berrien County, MI where it occurred in a former orchard on the floor of a sandy, damp flatwoods in a thin layer of humus under red maple, oak, and black gum trees, and associated with royal fern. Generally the species prefers acid soils in dry to mesic second growth forests with a relatively open canopy, and a light to moderate layer of leaf litter. Occurence in the Chicago region: native Notes: Unlike the other species of Isotria, I. medeoloides is self-pollinating, which probably explains the lack of fragrance to the flowers. This species is very rare throughout its range in the eastern United States and is listed as Endangered by the U.S. Environmental Protection Agency. Etymology: Isotria comes from the Greek words iso meaning equal, and tria meaning three in reference to the three equal length sepals of the flower. Medeoloides means like medeola, referring to the similarity of stem and leaf arrangement to Medeola virginiana. Author: The Field Museum Not colonial, the individuals few and scattered; herbage glaucous; stem 1.5-2.5 cm; lvs as in no. 1 [Isotria verticillata (Willd.) Raf.]; peduncle 1-1.5 cm, fls selfed, inodorous, light green or yellow-green or partly whitish, without guide-lines; sep 1.2-2.5 cm; pet 1.3-1.7 cm; lip 1-1.5 cm, less emarginate and ornate; 2n=18. Open stands of second-growth hardwoods or pine- hardwoods; irregularly at widely scattered stations from s. Me. to N.C., w. to s. Ont., Mich. and Mo. May, June. Our rarest orchid. Gleason, Henry A. & Cronquist, Arthur J. 1991. Manual of vascular plants of northeastern United States and adjacent Canada. lxxv + 910 pp. ©The New York Botanical Garden. All rights reserved. Used by permission. |